# Request
Count the lines below that hold "R3m".

# Material
Polymorphs of Ag3SbS3 (computed, from a machine-learned potential, ±1.1 kcal/mol)

A) P1, 155.6 Å³ per formula unit, relative energy 44.2 kcal/mol; a = 4.879 Å, b = 5.236 Å, c = 12.498 Å, α = 93.4 °, β = 95.5 °, γ = 100.9 °
   Ag: 1 to 5 S at 2.47–2.84 Å, 0 to 2 Sb at 2.79–2.98 Å
   Sb: 1 to 2 S at 2.47–2.63 Å, 0 to 4 Ag at 2.79–2.98 Å
   S: 1 to 6 Ag at 2.47–2.84 Å, 0 to 1 S at 2.07–2.11 Å, 0 to 1 Sb at 2.47–2.63 Å

B) P2_1/c, 149.0 Å³ per formula unit, relative energy 0.0 kcal/mol; a = 6.789 Å, b = 15.822 Å, c = 6.199 Å, β = 116.5 °
   Ag: 2 to 4 S at 2.43–2.80 Å
   Sb: 3 S at 2.43–2.49 Å
   S: 3 Ag at 2.43–2.80 Å, 1 Sb at 2.43–2.49 Å

C) R3c, 152.2 Å³ per formula unit, relative energy 1.4 kcal/mol; a = 10.935 Å, c = 8.817 Å
   Ag: 3 S at 2.43–2.80 Å
   Sb: 3 S at 2.46 Å
   S: 3 Ag at 2.43–2.80 Å, 1 Sb at 2.46 Å


Polymorphs of Ag3VO4 (±1.2 kcal/mol)

A) I-42m, 120.9 Å³ per formula unit, energy above the lowest 3.0 kcal/mol
   V: 4 O at 1.72 Å
   Ag: 4 O at 2.31 Å
   Ag: 4 O at 2.33 Å
   O: 1 V at 1.72 Å, 3 Ag at 2.31–2.33 Å
B) C2/c, 115.4 Å³ per formula unit, energy above the lowest 0.0 kcal/mol
   V: 4 O at 1.71–1.74 Å
   Ag: 4 O at 2.15–2.51 Å
   Ag: 4 O at 2.31–2.41 Å
   O: 1 V at 1.74 Å, 3 Ag at 2.15–2.46 Å
   O: 1 V at 1.71 Å, 3 Ag at 2.17–2.51 Å


Polymorphs of Ag4CaRu4O12 (±3 kcal/mol)

a) R3m, 262.7 Å³ per formula unit, relative energy 0.0 kcal/mol
   Ca: 6 O at 2.29–2.47 Å
   Ag: 6 O at 2.43–2.73 Å, 0 to 2 Ag at 2.71 Å
   Ru: 6 O at 1.90–1.98 Å
   O: 2 Ru at 1.90–1.98 Å, 2 Ag at 2.43–2.73 Å, 0 to 1 Ca at 2.29–2.47 Å
b) Cm, 267.1 Å³ per formula unit, relative energy 1.2 kcal/mol
   Ca: 6 O at 2.31–2.51 Å
   Ag: 3 to 5 O at 2.27–2.70 Å, 0 to 2 Ag at 2.69–2.72 Å
   Ru: 6 O at 1.79–2.06 Å
   O: 2 Ru at 1.79–2.06 Å, 0 to 1 Ca at 2.31–2.51 Å, 0 to 2 Ag at 2.27–2.70 Å
c) Imm2, 283.3 Å³ per formula unit, relative energy 99.6 kcal/mol
   Ca: 6 O at 2.21 Å
   Ag: 3 O at 2.45–2.47 Å
   Ru: 6 O at 1.85–2.17 Å
   O: 2 Ru at 1.85–2.17 Å, 0 to 1 Ca at 2.21 Å, 0 to 2 Ag at 2.45–2.47 Å


Polymorphs of Ag4MgMn4O16 (±7 meV/atom)

1) P1, 337.0 Å³ per formula unit, relative energy 12 meV/atom
   Mg: 6 O at 1.99–2.24 Å
   Mn: 4 O at 1.60–1.70 Å
   Ag: 5 to 6 O at 2.18–2.69 Å
   O: 1 Mn at 1.60–1.70 Å, 0 to 2 Ag at 2.18–2.69 Å, 0 to 1 Mg at 1.99–2.24 Å
2) P1, 344.9 Å³ per formula unit, relative energy 28 meV/atom
   Mg: 5 O at 2.00–2.08 Å
   Mn: 4 O at 1.60–1.72 Å
   Ag: 5 to 7 O at 2.19–2.75 Å
   O: 1 Mn at 1.60–1.72 Å, 0 to 1 Mg at 2.00–2.08 Å, 1 to 2 Ag at 2.19–2.75 Å
3) P1, 336.2 Å³ per formula unit, relative energy 4 meV/atom
   Mg: 5 O at 2.01–2.05 Å
   Mn: 4 O at 1.60–1.72 Å
   Ag: 5 to 6 O at 2.23–2.68 Å
   O: 1 Mn at 1.60–1.72 Å, 0 to 2 Ag at 2.23–2.68 Å, 0 to 1 Mg at 2.01–2.05 Å
4) P2/m, 324.6 Å³ per formula unit, relative energy 0 meV/atom
   Mg: 6 O at 2.04–2.15 Å
   Mn: 4 O at 1.61–1.71 Å
   Ag: 6 O at 2.25–2.48 Å
   O: 1 Mn at 1.61–1.71 Å, 1 to 2 Ag at 2.25–2.48 Å, 0 to 1 Mg at 2.04–2.15 Å
5) P1, 341.9 Å³ per formula unit, relative energy 16 meV/atom
   Mg: 6 O at 2.00–2.27 Å
   Mn: 4 O at 1.60–1.72 Å
   Ag: 6 to 7 O at 2.18–2.72 Å
   O: 1 Mn at 1.60–1.72 Å, 0 to 1 Mg at 2.00–2.27 Å, 1 to 2 Ag at 2.18–2.72 Å


Polymorphs of Ag4MgMo2Te8O24 (±30 kJ/mol)

1) P1, 566.4 Å³ per formula unit, energy above the lowest 35.5 kJ/mol; a = 5.698 Å, b = 9.047 Å, c = 11.743 Å, α = 76.2 °, β = 89.3 °, γ = 74.8 °
   Mg: 5 O at 2.01–2.30 Å
   Ag: 3 to 6 O at 2.12–2.75 Å
   Te: 3 to 5 O at 1.85–2.43 Å
   Mo: 6 O at 1.70–2.19 Å

# Reply
1